Unlocking a weapon’s standard Aspects is a straightforward (if time-consuming) process. All you need to do is pay the required cost inTitan Bloodto unlock them and pay more each time you want to upgrade them after the fact. Related:It’s too soon for Hades 2 All Hidden Aspects and ho...
Max any Weapon Aspect 2 guides Infernal Arms Unlock all Weapon Aspects 2 guides Blessed by the Gods Choose 100 different Olympian Boon effects 1 guide Thanks, But No Thanks Purge a Legendary Boon 1 guide Tools of the Architect Choose 50 different Daedalus Hammer enchantments ...
TheTwinFists: Get all the fist's upgrades using the hammer. TheAdamantRail: Get all the gun's upgrades using the hammer. MasterOfArms: Escape using each one of the six weapons. AViolentPast: Get all weapon hidden aspects. HarshConditions: Escape the underworld with each one of the pact ...
Here is my ranking of all the weapons including their aspects. 24 - Guan Yu Spear (Hidden Aspect). This weapon of a famous Chinese hero is such garbage that is an insult to Guan Yu, to China, and to the entire human race. The main thing this does is cut your health dramatically, ...
• Updated presentation when revealing Weapon Aspects for the first time • Updated ordering of Keepsakes in the Keepsakes Screen (now that all of them are implemented) • Updated text position during Death Defiance presentation • Clarified text on Boons and Upgrades that affect base damage ...
[a table of results, not part of this page]
Crystal structures (calculated, from a machine-learned potential, ±5 kJ/mol per atom)

Mg3Sn
Space group P-6m2 (No. 187), 4 atoms in the conventional cell
Cell: a = 3.288 Å, c = 10.000 Å
Mg ×1 at 0.0000 0.0000 0.5000; neighbours 12 Mg at 3.16–3.29 Å
Mg ×2 at 0.3333 0.6667 0.2474; neighbours 3 Sn at 3.12 Å, 9 Mg at 3.16–3.29 Å
Sn ×1 at 0.0000 0.0000 0.0000; neighbours 6 Mg at 3.12 Å, 6 Sn at 3.29 Å
Volume 93.7 Å³ per formula unit, formation energy −10 kJ/mol

---

MgSn
Space group Pmmn (No. 59), 4 atoms in the conventional cell, origin choice 2
Cell: a = 3.505 Å, b = 5.568 Å, c = 4.886 Å
Mg ×2 at 0.7500 0.7500 0.8980; neighbours 6 Sn at 3.00–3.14 Å, 6 Mg at 3.44–3.50 Å
Sn ×2 at 0.2500 0.7500 0.3998; neighbours 6 Mg at 3.00–3.14 Å, 4 Sn at 3.43 Å
Volume 47.7 Å³ per formula unit, formation energy −17 kJ/mol

---

Mg3Sn
Space group Fm-3m (No. 225), 16 atoms in the conventional cell
Cell: a = 7.142 Å
Mg ×4 at 0.0000 0.5000 0.5000; neighbours 8 Mg at 3.09 Å
Mg ×8 at 0.7500 0.7500 0.7500; neighbours 4 Mg at 3.09 Å, 4 Sn at 3.09 Å
Sn ×4 at 0.5000 0.5000 0.5000; neighbours 8 Mg at 3.09 Å
Volume 91.1 Å³ per formula unit, formation energy −20 kJ/mol

---

Mg2Sn
Space group Cmcm (No. 63), 12 atoms in the conventional cell
Cell: a = 9.342 Å, b = 5.498 Å, c = 5.385 Å
Mg ×8 at 0.3355 0.1867 0.7500; neighbours 7 Mg at 3.07–3.39 Å, 5 Sn at 3.13–3.17 Å
Sn ×4 at 0.5000 0.6914 0.7500; neighbours 10 Mg at 3.13–3.17 Å, 2 Sn at 3.42 Å
Volume 69.2 Å³ per formula unit, formation energy −22 kJ/mol

---

Mg2Sn
Space group P-6m2 (No. 187), 6 atoms in the conventional cell
Cell: a = 3.335 Å, c = 14.708 Å
Mg ×1 at 0.6667 0.3333 0.5000; neighbours 12 Mg at 3.16–3.33 Å
Mg ×2 at 0.0000 0.0000 0.3295; neighbours 3 Sn at 3.11 Å, 9 Mg at 3.16–3.33 Å
Mg ×1 at 0.0000 0.0000 0.0000; neighbours 6 Sn at 3.08 Å, 6 Mg at 3.33 Å
Sn ×2 at 0.6667 0.3333 0.1637; neighbours 6 Mg at 3.08–3.11 Å, 6 Sn at 3.33 Å
Volume 70.8 Å³ per formula unit, formation energy −12 kJ/mol

---

MgSn2
Space group C2/m (No. 12), 12 atoms in the conventional cell
Cell: a = 13.550 Å, b = 3.383 Å, c = 6.501 Å, β = 100.74 °
Mg ×4 at 0.8397 0.5000 0.6744; neighbours 8 Sn at 3.08–3.34 Å, 4 Mg at 3.38–3.44 Å
Sn ×4 at 0.1756 0.5000 0.8190; neighbours 4 Mg at 3.08–3.34 Å, 8 Sn at 3.27–3.38 Å
Sn ×2 at 0.0000 0.0000 0.5000; neighbours 4 Mg at 3.13 Å, 8 Sn at 3.25–3.38 Å
Sn ×2 at 0.0000 0.0000 0.0000; neighbours 4 Mg at 3.22 Å, 8 Sn at 3.25–3.38 Å
Volume 73.2 Å³ per formula unit, formation energy −12 kJ/mol


## Relaxed crystal structures (calculated, from a machine-learned potential, ±0.03 eV per atom)

### BaMg14BiO16
Space group Pm (No. 6), 32 atoms in the conventional cell
Cell: a = 9.506 Å, b = 4.109 Å, c = 9.817 Å, β = 93.95 °
Ba ×1 at 0.9802 0.5000 0.0314; neighbours 8 O at 2.41–3.60 Å
Mg ×1 at 0.5313 0.5000 0.9680; neighbours 5 O at 2.00–2.13 Å
Mg ×1 at 0.0330 0.5000 0.4706; neighbours 6 O at 2.03–2.50 Å
Mg ×1 at 0.3008 0.0000 0.0323; neighbours 5 O at 2.01–2.13 Å
Mg ×1 at 0.7314 0.0000 0.9101; neighbours 5 O at 1.96–2.21 Å
Mg ×1 at 0.2483 0.0000 0.4174; neighbours 5 O at 2.02–2.30 Å
Mg ×1 at 0.8008 0.0000 0.5268; neighbours 5 O at 1.98–2.17 Å
Mg ×1 at 0.0469 0.0000 0.6963; neighbours 5 O at 2.01–2.11 Å
Mg ×1 at 0.4052 0.0000 0.7751; neighbours 5 O at 1.97–2.10 Å
Mg ×1 at 0.9070 0.0000 0.2727; neighbours 5 O at 1.96–2.25 Å
Mg ×1 at 0.5593 0.0000 0.1896; neighbours 5 O at 1.99–2.17 Å
Mg ×1 at 0.2179 0.5000 0.8287; neighbours 5 O at 1.95–2.06 Å
Mg ×1 at 0.8276 0.5000 0.7237; neighbours 5 O at 1.96–2.10 Å
The Daedalus Hammer provides upgrades depending on the type of weapon that you have equipped. If you have the Witch's Staff, then it's possible to come across the Vampiric Cataclysm upgrade. It restores +5 HP when you slay an enemy with your omega attack. It's basically quick-and-easy ...
How to unlock all Hades weapon Aspects To unlock hidden fourth Aspects, you'll first need to unlock the final Aspect on Varatha the spear, the Aspect of Guan Yu. To do so, you'll need to unlock the Fated List of Minor Prophecies, unlock five different weapon Aspects, reach (not def...
The Eternal Spear is an excellent hybrid weapon, but one of Hades’ most difficult Infernal Arms to master. To be honest, all of its Aspects are good, but if you want to be an expertyou’ll need the hidden Aspect of Guan Yu.
At a later stage, he became associated with his weapon of choice, the bident, a two-pronged fork modeled after Poseidon’s trident. As Plouton, he was sometimes shown with a cornucopia, the horn of plenty.Hades' EpithetsAmong the Ancient Greeks, Hades was known as “the Other Zeus.” ...
On top of that customization, completing a full run then unlocks multiple aspects for each weapon. These are independent of the runs, so you level them with a rare currency and each aspect handles differently from the standard aspect you first unlock. The customization and variety seen within ...